+++
## Relaxed crystal structures (computed, ±5 kJ/mol per atom)

### CeOs2Si2
Space group I4/mmm (No. 139), 10 atoms in the conventional cell
Cell: a = 4.173 Å, c = 9.772 Å
Ce ×2 at 0.0000 0.0000 0.0000; neighbours 8 Os at 3.21 Å, 10 Si at 3.21–3.61 Å, 4 Ce at 4.17 Å
Si ×4 at 0.5000 0.5000 0.1301; neighbours 4 Os at 2.39 Å, 1 Si at 2.54 Å, 5 Ce at 3.21–3.61 Å
Os ×4 at 0.0000 0.5000 0.2500; neighbours 4 Si at 2.39 Å, 4 Os at 2.95 Å, 4 Ce at 3.21 Å
Volume 85.1 Å³ per formula unit, formation energy -348 kJ/mol
Same arrangement of atoms: SmFe2Si2, PrCo2P2, HoNi2Si2, GdNi2Ge2

---

### CeP
Space group Fm-3m (No. 225), 8 atoms in the conventional cell
Cell: a = 5.905 Å
Ce ×4 at 0.0000 0.0000 0.5000; neighbours 6 P at 2.95 Å, 12 Ce at 4.18 Å
P ×4 at 0.0000 0.5000 0.5000; neighbours 6 Ce at 2.95 Å
Volume 51.5 Å³ per formula unit, formation energy -334 kJ/mol
Same arrangement of atoms: YbTe, TcB, RbB, WC

---

### CeP2
Space group P2_1/c (No. 14), 12 atoms in the conventional cell
Cell: a = 4.047 Å, b = 6.527 Å, c = 10.119 Å, β = 105.77 °
Ce ×4 at 0.0801 0.6821 0.8596; neighbours 10 P at 2.91–3.83 Å, 6 Ce at 3.89–4.48 Å
P ×4 at 0.5364 0.1611 0.3356; neighbours 1 P at 2.22 Å, 5 Ce at 2.91–3.10 Å
P ×4 at 0.6971 0.6209 0.5471; neighbours 2 P at 2.22–2.26 Å, 5 Ce at 2.99–3.83 Å
Volume 64.3 Å³ per formula unit, formation energy -352 kJ/mol

---

### Ce6Pd6P17
Space group I-43m (No. 217), 58 atoms in the conventional cell
Cell: a = 10.316 Å
Ce ×12 at 0.0000 0.2854 0.0000; neighbours 9 P at 2.94–3.42 Å, 4 Pd at 3.40 Å, 5 Ce at 4.16–4.43 Å
P ×24 at 0.2112 0.2112 0.5710; neighbours 1 P at 2.20 Å, 2 Pd at 2.33 Å, 3 Ce at 3.07–3.42 Å
P ×8 at 0.7161 0.7161 0.2839; neighbours 3 P at 2.20 Å, 3 Ce at 3.23 Å
P ×2 at 0.5000 0.5000 0.5000; neighbours 6 Ce at 2.94 Å
Pd ×12 at 0.5000 0.2500 0.0000; neighbours 4 P at 2.33 Å, 4 Ce at 3.40 Å
Volume 549.0 Å³ per formula unit, formation energy -2782 kJ/mol
Same arrangement of atoms: La6Ni6P17, La6Pd6P17, Ce6Ni6P17

---

### CePt2P2
Space group I4/mmm (No. 139), 20 atoms in the conventional cell
Cell: a = 4.250 Å, c = 19.183 Å
Ce ×4 at 0.0000 0.0000 0.3736; neighbours 8 P at 3.18 Å, 9 Pt at 3.22–3.47 Å, 5 Ce at 4.25–4.85 Å
P ×4 at 0.0000 0.0000 0.0703; neighbours 5 Pt at 2.35–2.52 Å, 4 Ce at 3.19 Å
P ×4 at 0.0000 0.5000 0.2500; neighbours 4 Pt at 2.39 Å, 4 Ce at 3.18 Å
Pt ×4 at 0.0000 0.0000 0.1928; neighbours 5 P at 2.35–2.39 Å, 5 Ce at 3.26–3.47 Å
Pt ×4 at 0.0000 0.5000 0.0000; neighbours 4 P at 2.52 Å, 4 Pt at 3.01 Å, 4 Ce at 3.22 Å
Volume 86.6 Å³ per formula unit, formation energy -502 kJ/mol
Same arrangement of atoms: NdPt2P2, PrPt2P2

---

### Rb3CeP2Se8
Space group P2_1/c (No. 14), 56 atoms in the conventional cell
Cell: a = 9.757 Å, b = 17.722 Å, c = 10.133 Å, β = 92.96 °
Rb ×4 at 0.8805 0.7106 0.8763; neighbours 9 Se at 3.44–4.22 Å
Rb ×4 at 0.7410 0.0441 0.5186; neighbours 9 Se at 3.40–4.39 Å
Rb ×4 at 0.4011 0.7876 0.8601; neighbours 9 Se at 3.40–4.42 Å
Ce ×4 at 0.7634 0.5146 0.4844; neighbours 8 Se at 3.00–3.28 Å
P ×4 at 0.9992 0.5983 0.2640; neighbours 4 Se at 2.17–2.22 Å
P ×4 at 0.5264 0.5975 0.7223; neighbours 4 Se at 2.16–2.23 Å
Se ×4 at 0.4632 0.9749 0.8241; neighbours 1 P at 2.23 Å, 2 Ce at 3.10–3.28 Å, 3 Rb at 3.40–4.39 Å
Se ×4 at 0.3337 0.1601 0.9021; neighbours 1 P at 2.20 Å, 1 Ce at 3.00 Å, 4 Rb at 3.54–4.42 Å
Se ×4 at 0.0732 0.4825 0.2344; neighbours 1 P at 2.20 Å, 1 Ce at 3.19 Å, 3 Rb at 3.40–3.84 Å
Se ×4 at 0.5753 0.6212 0.9288; neighbours 1 P at 2.16 Å, 4 Rb at 3.44–3.46 Å
+++

Count the lines further up that hold "structures".

1